At what point did you realize it was a masterpiece?
At what point did you realize it was a masterpiece?
Other urls found in this thread:
When I got a skell. Where's our fucking port.
When I got a computer powerful enough to emulate it.
About 100 hours into it.
When I got to Sylvalum early by abusing the shit out of Ghostwalker.
When I met Hope-chan
Can't you just walk there from the very start as long as you avoid the enemies?
We just had a thread breaking down the flawed combat, story, disappointing mechs, and useless grinding and world building.
No because there is an invisible wall around Primodia until you complete chapter 1, but also yes because that user is just really bad at avoiding enemies.
Fuck off
If being flawless is a prerequisite there are no masterpieces.
2 is better
Bigger flawed masterpiece than Gears imo (emphasis on the flawed part)
> rad alien designs, when you only get three as party members
>huge world to explore that shrinks as you get a skell and then a flying skell
> side content that develops the world through quests where your decisions are the difference between someone living and dying, in a series where people just want to do all the main story stuff
>the half-assed multiplayer that doesn't want to intrude on lone players but doesn't do enough to justify it's inclusion
>a story that ends just as it gets interesting, with barely any of the stake-raising twists that previous Xeno games handed out like candy
>an OST with some good tracks that chooses to constantly play the worst ones
Hopefully they take the good from Xenoblade 2's battlesystem (arts cancelling, chaining together arts, autoattacks tied to movement but adapted to fit X's insane mobility during battle) and keep everything that made X great. Other than the human faces there isn't a design I don't love, if they fix that we're good.
I thought it was mediocre overall with the only really interesting plot points shoved into the very end.
>Flawed Combat
>Disappointing mechs
>Useless Grinding
How fucking retarded are you?
I got fatigued after 60 hours. Couldn't even finish the game. Damn my OCD.
>>>huge world to explore that shrinks as you get a skell and then a flying skell
How is that a flaw? That shit was great, when you first explore the world it's huge. It would be a flaw if it stayed that huge so the game alleviates that somewhat by giving you a mech half way into the game which cuts down on travel times. Then right before the very last mission at the end of the game they give you a flight pack which trivializes travel and makes going places a breeze. The only problem is you can't take the flight pack off once you get it but you're already at the end of the game at that point.
Around the tenth Tatsu is food joke.
Truly the citizen kane of evangelions.
To be fair, you need to have a very high IQ to enjoy the Tastu jokes.
When Xenoblade Chronicles 2 came out and Sup Forums suddenly began worshipping this game of course.
Fake news, Sup Forums has always loved XCX.
But user, the game took a significant dive in quality once you got the skells. The cool factor rose but the gameplay went to shit since after that point your teammates were useless and you could solo everything
When Xenoblade Chronicles 3 or X-2 comes out you'll suddenly be trashing that game and claiming Xenoblade 2 was an underrated masterpiece that Sup Forums has always liked actually.
The very first trailer made me buy a wiiu just for it not even kidding
xcx got just as much hate as xc2 is getting right now
but okay, whatever
You can solo everything before you even get a skell. What's your point?
But that's Xeno writing in a nutshell. If you were playing XC2 right now you'd know that. Except instead of tatsu food jokes it's a never-ending stream of "S-sorry, that's not what I meant" and poorly adapted innuendos.
>At what point did you realize it was a masterpiece?
One of the side quests
Either the Water Treatment Plant stuff, or the Manon Murder Mystery.
It didn't, though. People made fun of the graphics initially but none of the complaints that people had with XCX are the ones they're having with XC2
When I entered Oblivia and saw those giant rings in the distance, then realised I could climb up them. I love massive structures built by long forgotten civilizations.
Can we have an X thread without discussing 2?
Teammates are actually more useful to damage output in skells.
Doing damage on foot is too heavily focused on preforming combos while using buffs and aura correctly. The AI can't really get the sequence right.
But in skells, they CAN use the G-Buster off cooldown
what complains is xenoblade 2 getting here? character design, metacritic score, resolution, uhhh....
what complaints did xenoblade x get here?
character design, soundtrack, much weaker story, being stuck on wii u (graphics, unpopular system, etc.)
people had more problems
When a Ma-non jumps to their death.
>what complains is xenoblade 2 getting here? character design, metacritic score, resolution
How can you forget MOBILE GAME MECHANICS
It's got Gacha and it's got that stupid merc system.
At least in X, the "get resources every ____ mins of real time" system was automatic after you set it up.
With the merc system, whenever they return you get interrupted in whatever you were doing to sort through the menu to dispatch them again.
>Three of the points mean the same exact thing
>outright lies about the combat from someone who's never actually played 2
>"wahh I can't dress up the cat loli in a miniskirt 0/10"
You really told him, user. See you in a few years when X-2 comes out and Sup Forums's shitting on it kinda like what they do with any new game
Not to mention a shitty ending that is on par with how shitty ME3's ending was
about chapter 5 or 6. Only flaw I can find is the NLA music is repetitive as shit. Other than that, best soundtrack I've ever heard too.
The exploration and world is amazing and better than anything I've ever experienced. I even liked the ending. Oh well, I understand I'm the minority on this one
I liked X but it wasn't all that great. The huge, gorgeous world was empty. The sidequests were all trash. The story was serviceable at best with only a couple good moments. Mecha combat was hugely disappointing especially when you realize on-foot combat is better.
The only thing it really excelled at was exploration and fuckhuge monsters. Just play 2, it's better in almost every way.
I always loved XCX and i was always mad that it got a lot of hate. There were several people in threads who did love it, but there were a ton of people shitting on it, just like there are now.
Conflict in the game is:
Immediate Ganglion threat needs to be dealt with.
Lifehold Core needs to be found
Humanity needs to settle into living on Mira
All three of those things get concluded
It just that then they drop a whole NEW problem on you just as sequel bait, which is a real low blow.
yall niggas posting in a pokebarneyfag thread
>The sidequests were all trash.
This is how I know you're disingenuous.
Pokebarneyfag would never use the word 'masterpiece' in relation to a Nintendo product.
They were MMO-tier. The only good sidequests were the affinity ones. Everything else was "go here and kill this" or "go here and collect 10 wolf fangs' or some gay shit.
He's actually so autistic that he's been praising X for the past few days just to spite 2. I know, it's insane, but this guy is fucked in the head.
I can't think of many MMO quests where you can get town NPCs permanently killed.
Guild Wars had many of those, retard.
It's not
It's a great game but it's not an amazing idea cohesively like XB1 was
I'd say it needs one more iteration to get the cooking just right. Just needs to focus on a large number of concurrent, long side stories and missions, make Skell gameplay really useful and better integrated into the rest of the game and flesh out the open world way more
is Nan /ournopon/?
XB1 wasn't amazing. It was mediocre.
>When I got a skell. Where's our fucking sequel.
I think the ones that unearth the wooden Monado probably are
Don't even give me a sequel unless you fix the Skell combat. In fact, just take out the foot combat and build the entire game around Skell combat.
Anything else will just disappoint me. If you're not going to do mechs right don't do them at all.
This, all the problems could be fixed in a sequel.
Nah it peaks, then it dives again when you unlock flying.
Fuck you, I want a 60+fps/proper resolution port.
Honestly I think they need to move on from Xenoblade combat, it's not interesting enough iterate upon like this. In the first XBC it was novel, mmo-ish combat with some directional attacks and a neat party combo system. But in the end it became incredibly repetitive, even with various party members playing differently from one another, and the way in which you're basically playing with the UI elements and skill cooldowns rather than paying any attention to the actual enemy's actions made it pretty boring kinetically.
X tried to iterate on that with the party member reactions and more skill combos, XBC2 tries to iterate on it with art cancelling and elemental combos, but neither really solve the fundamental problems of pace and repetitions. It was the type of system that was a fun experiment for one game, but that's about it
>a 60+fps/proper resolution port.
If it's ported to Switch, its only going to be one of those two things, and only when docked.
Then emulate it and let monolith focus on giving us something new instead.
>emulate 60fps
Switch isn't significantly more powerful than Wii U in any regard. At most you'd get a slightly better draw distance.
They did it with BotW and various other games, you just need to work on the hack.
i will never not be mad at the abrupt ending of the main quest
X was going in the right direction by adding evasive moves. Part breaks were cool too.
They made the combat a lot more interactive with the enemy instead of just "do your MMO rotation"
Actually, does Blade 2 have anything like Power Dive/Ghost Walker/exiting skell/status immunity during certain attack animations?
Wasn't sunshine running at 60fps to begin with?
You're not a longtime Xeno- fan I take it. They keep doing this shit to us.
>When you finish putting together your fun ground build and take out a high level tyrant for the first time
I don't like the overdrive theme and wish I could just listen to Black Tar or Uncontrollable but otherwise I'm having a lot of fun.
No, 64 and Sunshine are the only two mainline Mario games that didn't run at 60 FPS.
>wish I could just listen to Black Tar
You know, I don't think I've ever heard anyone say this before.
Having to run around to add party members is fucking stupid.
Black Tar is pretty great outside of the vocals.
They should have been accessible via the barracks terminal.
Dec 2015
I don't get how this game had so many great and awful songs.
The most fun I had with the game was when I ignored the story and just explored.
>journeying up Noctilum to reach the source of the water, then heading back along the cliffs
>trekking along Oblivia's coast to reach the top of King's Falls
>entering Sylvalum in general
But the exploration goes to shit once you get to Cauldros, since it's designed like it could hypothetically be explored on foot, but it's filled with billions of enemies that aggro if you so much as glance at them. You practically need a flying Skell to explore Cauldros, which defeats the entire point.
newfag detected. See you in 3 years when the next Xeno comes out and this place starts sucking XC2’s cock.
Wishes for sequel?
>more voiced themes
>radio system that allows you to play the games music complete with dj
>option for player built playlists as well
>option to play non voiced versions of themes as background music
>art style consistent with the first assets are reused to to put budget into other places
>higher quality materials and textures make assets look new and shiny in comparison
>larger landmass 4x the map space of X, 1/4 of worlds total landmass playable
>world has a curvature
>new mechs
>2nd ark ship
I'm pretty certain that ark ships weren't built to scatter from earth but were built to go to Mira.
>the bad guy area is dangerous
>more voiced themes
There's a difference between "dangerous" and "get gangraped unless you're practically avoiding the place you're trying to explore."
And even if the point was to require you to have a flying Skell to explore Cauldros, why would they bother with all of the teleporters only usable on-foot? It's pretty obvious that they designed Cauldros with intent of letting you look around, but then whoever was in charge of enemy placement dumped a billion enemy mechs everywhere, making that impossible. Cauldros is un-enjoyable to be in, no matter what point of the game you're in.
>Reworked mech combat that's deeper and more involved than ground combat, such that getting your mech feels like a graduation from the introductory ground combat system into the true combat system
>More in depth mech customization, maybe not AC levels but more than we got, I want to visibly change parts
>Mechs to feel like substantial upgrades over ground, when you're on foot you're vulnerable are careful, when you're in a mech you're safe and powerful, that sort of general dynamic.
>Individual audio sliders for VO, BGM, SFX
>Cleaner HUD and UI
>Heavy religious symbolism, copious twists, and convoluted sci-fi mindfuckery
>Kung-Fu and Kung-Fu Mechs
>Mech Kamehamehas
To take the openworld mech RPG in a whole new direction.
>kung fu mechs
I hope you mean as an option, the combat in gears sucked ass.
Just because XB2 is shit does not make XBX not trash.
The Vandam of this game has an Art where he enters an 'evasive' stance where nothing hits him, though I'm not sure if that's what you're thinking of.
I feel like 2 continues a lot of the stuff X started to do with combat, though it changes the direction in a lot of ways too.
I almost feel like Blade 2 is a great template for the evolution of Pokemon games actually, though that may just be my own associations
>scrap specials and have the fourth move
>Dump tons of resources into pokemon auto attack animations, though give that most pokemon are already given a solid number of animations in the core games nowadays, it wouldn't be so crazy
>keep shit like field skills and affinity
Good idea, maybe have 3-4 Radio stations that offer different political groups' opinions about your recent adventures.
My legit only request is that they make Skell Combat more distinct from regular combat in terms of the role it plays. Maybe take some notes from Titanfall on the relationship between large robots and small infantry

**Request**
Which lines further on have "isolated" in them? List them unchanged.

**Material**
<<<
Conformers of C=C/C=C(\Cc1ccccc1)C(=O)[N+](=O)[O-] (calculated, isolated molecules, atoms numbered as in the SMILES, hydrogens last, from a machine-learned potential, ±0.004 eV):

conformer: shape | relative energy (eV)
1: C1-C2-C3-C4 179°; C3-C4-C5-C6 -101°; C4-C5-C6-C7 71°; C3-C4-C12-O13 -178°; C4-C12-N14-O15 87° | 0.000
2: C1-C2-C3-C4 -179°; C3-C4-C5-C6 -122°; C4-C5-C6-C7 -128°; C3-C4-C12-O13 9°; C4-C12-N14-O15 -127° | 0.047
3: C1-C2-C3-C4 -179°; C3-C4-C5-C6 114°; C4-C5-C6-C7 -55°; C3-C4-C12-O13 -3°; C4-C12-N14-O15 122° | 0.047
4: C1-C2-C3-C4 179°; C3-C4-C5-C6 67°; C4-C5-C6-C7 -135°; C3-C4-C12-O13 4°; C4-C12-N14-O15 -99° | 0.070
>>>

**Reply**
Conformers of C=C/C=C(\Cc1ccccc1)C(=O)[N+](=O)[O-] (calculated, isolated molecules, atoms numbered as in the SMILES, hydrogens last, from a machine-learned potential, ±0.004 eV):